=====
Calculated reaction thermochemistry (gas phase, 298.15 K, machine-learned potential, ±2 kJ/mol):

| reaction | type | heat of reaction (kJ/mol) | Gibbs energy of reaction (kJ/mol) |
| --- | --- | --- | --- |
| C#CCCOC=CSC + 1,3-butadiene (C=CC=C) -> C#CCCOC1CC=CCC1SC | Diels-Alder reaction with 1,3-butadiene | -162 | -101 |
| C#CCCOC=CSC + hydrogen chloride (Cl) -> C#CCCOCC(Cl)SC | addition of hydrogen chloride to the C=C bond | -43 | 0 |
| C1CCNSCC1 + chlorine (ClCl) -> ClC1CCCSNC1 + hydrogen chloride (Cl) | chlorination of a saturated carbon | -132 | -131 |
| C1CCNSCC1 + chlorine (ClCl) -> ClC1CCCCNS1 + hydrogen chloride (Cl) | chlorination of a saturated carbon | -128 | -127 |
| C=CC1CCC(F)C1 + methane (C) -> ethylene (C=C) + CC1CCC(F)C1 | exchange of groups with methane | 22 | 19 |
| C=CC1CCC(F)C1 + hydrogen ([H][H]) -> CCC1CCC(F)C1 | hydrogenation of the C=C bond | -125 | -88 |
| CC(CC(=O)O)C(N)=O + chlorine (ClCl) -> CC(C(N)=O)C(Cl)C(=O)O + hydrogen chloride (Cl) | chlorination of a saturated carbon | -104 | -103 |
| CC(CC(=O)O)C(N)=O + methane (C) -> CCC(C)C(N)=O + formic acid (O=CO) | exchange of groups with methane | 47 | 34 |
| C=CC1CC1C(=C)C + hydrogen ([H][H]) -> C=CC(C)CC(=C)C | opening of the three-membered ring with hydrogen | -143 | -111 |
| C=CC1CC1C(=C)C + hydrogen ([H][H]) -> C=C(C)C1CC1CC | hydrogenation of the C=C bond | -123 | -88 |
| O=C(O)CNC[N+](=O)[O-] + chlorine (ClCl) -> O=C(O)C(Cl)NC[N+](=O)[O-] + hydrogen chloride (Cl) | chlorination of a saturated carbon | -114 | -112 |
| O=C(O)CNC[N+](=O)[O-] + 3 hydrogen ([H][H]) -> NCNCC(=O)O + 2 water (O) | reduction of the nitro group with hydrogen | -432 | -417 |
=====

Count the lines before this that hold "CCC1SC"?

1

Dear Journal,
Elijah came over for dinner tonight and the family loved him. He was funny and humorous as always, listened to everyone's lame stories, and seemed to put a light at the end of a dark tunnel. My parents seem to expect us to get married, but I'm not sure that will happen, yet I try and avoid the thought. My parents decided everyone could stay up late since there was no reason for my younger siblings to go back to school. The elementary and middle schools have been shut down since there is no need for them to do anything, their not searching for a spouse. Around eleven o'clock I noticed a change in my sister, Kelsey. She was watching Elijah and I closely, and I started to notice something to, we finish each other's sentences, we laugh and are at ease around each other, and we don't always have to talk to understand what's on each other's mind. Kelsey ended up slipping out of the room and I followed her outside. She was sitting on the swings swaying back and forth, her back to me. I sat down next to her and asked her, "What's the matter? Don't you like Elijah?" Her response shocked me and I realized I was beginning to forget that other people would have to find a spouse someday too. Kelsey said, "I think he's wonderful, you'll make a lovely couple, but what about me? I have to find a husband soon too, and all the boys in school are such jerks and... how did you find him?" I felt so bad, I was feeling sorry for myself when my sister Kelsey was in middle school where drama was huge and she needed my help. "Well at least your only thirteen, you have three more years. I know it sounds like a short time, but here's my tip. Stick with the nice girls; make several friends, and eventually one of your friends will introduce you to that perfect guy. Margaret did that for me. In high school most of the boys begin to change, act half human, and then you'll find the perfect guy, I promise." Yet this didn't seem to completely convince her so she asked, "What if I don't? I'll get killed, murdered, for not getting married! That isn't right!" I sat down in the grass and patted my knee, she climbed into my lap like she used to when she was little. I began to rock her back and forth and said, "Nothing seems right anymore. But you'll know it's him when you meet him, he'll top any other guy you meet and make everyone else look like ants. He'll be the king of the world and you can be the queen, you can be super hero's and save the world, you'll be the perfect tree house friends." I don't know why I brought up those old memories, where we used to play king and queen, super hero, and tree house. Somehow it just felt right; maybe that's because when I spend time with Elijah I feel like I'm a kid again having fun at the top of the world. A shadow moved that was stretching across the lawn and I turned around. Elijah was standing there looking at the two of us. How long had he been there? Had he heard what I had said? Did he know I liked him? Kelsey and I flowed him inside. Mom and Dad had gotten out a cheesecake and we ate that for a midnight snack and the laughs continued late into the night.
Emily Thompson
Dear Journal,
The red roses have drooped in the tree, but it is still the hot spot for proposals. Nearly fifteen people have proposed under that tree, no matter how terrible the thing looks. What I just witnessed though just begins to describe how disastrous this turning out to be. Since elementary I have known Francis and Karl, the meanest people you'll ever meet. Even though they are bullies, the person they bully the most is the other. Francis has been thrown head first at the trunk of a tree several times by Karl. Of course Karl has been seen duct taped to the flagpole in his pajamas a few to many times. What I just saw though would make you think that all that bullying had never happened. I witnessed Francis propose to Karl, under that tree and he said yes! After all the humiliation, aggravation, and deep hatred, they're engaged! I mean I understand you teasing someone you like or purposely ignoring him or her, but if beating each other up is considered love... Luckily I don't consider that love and realize there will be a divorce sooner than you can say 'Apple apes ate aggravating angers' ten times. Anyway, since it's the weekend and I'm stuck in school I decided to get with all my close girl friends together so we could hang out. I think everyone is really emotional, excited about engagements, nervous about engagements, worried about death, hoping for a husband, not wanting to get married, in other words there is a lot of thoughts in the air. We found a spot in the choir room to sit, where we could talk privately. Or, as privately as you can when over 1,300 people are roaming the school. The other 800 students have decided to go home or have already become engaged or married. We sat in a small circle, Margaret to my left, Hailey to my right, and Linda and Lauren across from me. Linda and Hailey of course were discussing wedding plans, talking about how excited they were. Neither of them had set the wedding date yet, but had already chosen whom they would send invitations too. It took them a moment to realize this conversation was troubling Margaret, Lauren, and I. We did continue to talk about the marriages though, who we knew was married, who we hoped to get married to, the whole thing. I think we had begun repeating the whole conversation for about the forth time when Stuart, Jacob, Fred, Greg, and Elijah walked in. I guess it might be a bonus that all the guys the five of us like are close friends. As long as two of us don't starting fighting over one, but that doesn't seem to be likely. We parted our circle between Hailey and Linda and everyone filled in, their fiancés sitting next to them. They asked us what we were talking about, Linda and Hailey answered in unison, "Wedding plans." The boys rolled their eyes; Linda and Hailey must have already brought it up hundreds of times. Stuart got up from the group and went over to the piano where the choir teacher normally directed. Everyone's eyes were on him, what was he doing at the piano? He sat down and began to play Margaret's favorite song 'A Heart is Worth Healing'. The only thing was the words were changed. He sang: "Margaret is my heart, a heart full of joy, a heart full of laughter. Margaret is my dream, dream full of life, dream full of happiness. Margaret will you, will you marry me?" Now Margaret, who is always so emotional, didn't cry but instead she ran over to him and whispered keep playing. I know that's not the response he wanted by the slight twitch of his eyebrow, but because she requested it he did. Her response must have been practiced to, maybe she had been considering proposing to him... she sang: "Hey what's that word, a word full of joy, a word full of happiness. Hey what's that sound, a sound full of life and happiness! It's a name like no other, we were meant for each other, Stuart... I said yes." Now I think the four of us girls were on the verge of crying again, but the four boys sitting next to us said, "No. No crying let them enjoy a little bit of happiness." So we held back the tears and began giving out hugs congratulations and pretty soon we were laughing again, but Lauren and I exchanged a secret glance that said it all: We're not going to ever get this lucky, ever!
Emily Thompson
The Proposal
Novela JuvenilThe government has made a new law: all individuals must be married by the age of 16 or they will be executed. For Emily Thompson, this reality has made high school into one of the biggest speed dating locations on planet earth.